Southern Steelhead Trout
Steelhead trout (Onchorhyncus mykiss) are remarkable in their ability to adapt to fluctuations in stream flows, sediment input and water temperatures, enabling them to survive despite the occurrence of temporarily unfavorable conditions. Southern steelhead have evolved behavior patterns that permit them to compensate for the fluctuations in Southern California coastal streams and rivers. While they will return to their natal (stream of birth) stream to spawn, they can utilize other streams when the natal stream is not available (i.e., sand bar not breached, lack of water). Also, steelhead can become resident trout if water conditions preclude them from migrating to the ocean.
Endangered Status
'''
# Calculated reaction enthalpies from bond strengths (gas phase, 298.15 K, bond dissociation enthalpies in kJ/mol, ±2 kJ/mol)

C=COCC=CCC#N + C → C=COCC=CC + CC#N: ΔH 4.7 kJ/mol
  broken: C-C in C=COCC=CCC#N 397.6, C-H in C 438.0
  formed: C-C in C=COCC=CC 427.8, C-H in CC#N 403.1
'''
-- end --
The southern steelhead was listed as endangered by the National Marine Fisheries Service in 1997. The southern steelhead Endangered Species Unit extends from San Luis Obispo County to Malibu Creek, Los Angeles County. On July 1, 2002 the southern boundary will be extended all the way to the U.S.-Mexico border.
Life Cycle
Like other salmonids, steelhead must leave the ocean and enter freshwater to spawn. Starting with the winter rains, steelhead will enter the large coastal streams, making their way to good habitat (abundance of gravel, clean, well oxygenated water, abundance of insects) in smaller creeks and tributaries. The female deposits her eggs in a small depression in the gravel, where the male fertilizes them. After 100 days or so, the small fish (called “fry”) move from the depression into the shallow, slow margins of the stream. As the young fish grow, they move into deeper waters such riffles, runs, and pools, where they have to watch for predators such as raccoons, herons, kingfishers, gulls and crows. Typically steelhead will remain in freshwater for 1 to 4 years before migrating to the sea. If water conditions are right, and the proper cues are received, the young steelhead will move downstream to the estuary where they will remain for a period of time before beginning their oceanic phase.
Restoring Steelhead to Southern California
The key to restoring steelhead to southern California is to provide adequate flows of cool, clean water in our coastal streams, restore habitat on a watershed scale and provide access to historical spawning and rearing areas. This is easier said then done. However, private citizens as well as state and local government are working hard to make this happen. Citizens help through active participation in volunteer stream monitoring and local watershed organizations. City, county and state agencies are working to improve habitat through riparian restoration projects, bank stabilization projects, and finding creative solutions to steelhead barriers. In addition, Southern Californians are voting for initiatives that are good for our communities and the environment.
Want To Know More?
A Guide to California’s Freshwater Fishes. Bob Madgic. Naturegraph Publishers.1999
Field Guide to the Pacific Salmon: including salmon-watching in Alaska, British Columbia, Washington, Oregon, and Northern California. Robert Steelquist. Sasquatch Books. 1992.
Inland Fishes of California. Peter B. Moyle. University of California Press. 2002.
Steelhead Restoration and Management Plan for California. Dennis McEwan and Terry Jackson. California Department of Fish and Game. 1996. Steelhead Restoration and Management Plan for California
Tidewater Goby
Endangered Status:
[a table of results, not part of this article]
Computed geometry and vibrations (isolated molecules, Å, at the energy minimum)

CP(C)CO/C=C\CCl, C6H12ClOP:

21
CP(C)CO/C=C\CCl
H -1.892 -3.319 0.194
H -0.895 -2.175 1.119
H 0.743 1.541 2.644
H 2.583 0.155 0.920
O 0.947 -0.810 0.216
H 2.408 0.226 -0.835
H -0.526 2.550 1.953
C 0.096 1.673 1.777
C 0.480 -1.314 -0.949
C -0.625 -2.062 -0.997
H -0.940 -2.449 -1.954
H -0.786 2.792 -0.941
H -0.544 0.799 1.663
C -0.193 1.880 -1.000
C 1.863 0.281 0.112
H 0.258 1.843 -1.992
P 1.117 1.966 0.282
H -0.854 1.024 -0.867
H 1.069 -1.093 -1.833
C -1.453 -2.327 0.203
Cl -2.855 -1.183 0.285

Vibrational wavenumbers, cm⁻¹: 29, 36, 53, 89, 181, 194, 200, 221, 234, 256, 265, 367, 413, 514, 639, 669, 698, 725, 732, 775, 778, 843, 913, 931, 934, 943, 973, 983, 1077, 1146, 1212, 1263, 1289, 1314, 1320, 1331, 1342, 1425, 1464, 1468, 1473, 1480, 1484, 1499, 1708, 3028, 3031, 3035, 3102, 3112, 3121, 3126, 3126, 3128, 3154, 3177, 3218
Zero-point energy: 4.664 eV
Entropy at 298.15 K (vibrations below 60 cm^-1 counted as 60): 454.5 J/(mol K)
Rotational constants (GHz): 1.658, 0.676, 0.575

CN(C)C[Si](C)(C)Nc1ccc2[nH]c(Cl)nc2c1, C12H19ClN4Si:

37
CN(C)C[Si](C)(C)Nc1ccc2[nH]c(Cl)nc2c1
H -0.407 -2.730 -1.513
C 2.937 1.987 -1.231
H -0.720 1.206 -0.097
H -1.727 -1.738 -2.131
N -0.219 0.336 -0.225
H 1.545 -1.649 -0.714
H -1.232 0.722 2.432
H -2.054 -3.038 -0.980
N 5.039 0.685 -1.848
H -4.034 2.711 1.398
H -3.430 -0.948 1.213
H -2.859 0.483 3.106
C -2.836 -0.294 0.549
C 1.913 -0.642 -0.848
H 0.530 -2.446 1.367
Cl 6.760 -1.278 -2.336
H -0.297 -1.384 2.501
H -3.371 -0.265 -0.405
C -2.254 1.097 2.419
H -4.817 1.138 1.663
C 5.239 -0.662 -1.877
N 4.212 -1.378 -1.538
N -2.777 1.075 1.064
C 1.104 0.471 -0.630
H -1.104 -2.832 1.893
C -4.096 1.685 1.037
C -1.348 -2.248 -1.245
H -2.245 2.120 2.790
C -0.437 -2.010 1.621
H 3.311 2.991 -1.375
C 1.632 1.770 -0.824
H 5.722 1.382 -2.082
H 0.984 2.618 -0.647
C 3.726 0.863 -1.444
H -4.471 1.699 0.015
Si -1.149 -1.062 0.179
C 3.229 -0.433 -1.256

Vibrational wavenumbers, cm⁻¹: 22, 26, 45, 66, 85, 92, 105, 123, 141, 166, 175, 202, 212, 233, 243, 272, 276, 291, 296, 346, 361, 378, 380, 402, 415, 433, 459, 508, 537, 561, 617, 635, 658, 683, 692, 703, 714, 757, 764, 777, 805, 831, 843, 857, 858, 860, 874, 912, 935, 974, 992, 1062, 1069, 1121, 1148, 1161, 1175, 1191, 1200, 1251, 1259, 1276, 1293, 1296, 1298, 1324, 1335, 1369, 1418, 1437, 1442, 1454, 1457, 1461, 1467, 1472, 1477, 1493, 1498, 1503, 1508, 1516, 1528, 1536, 1636, 1681, 2906, 2940, 2947, 3027, 3029, 3044, 3076, 3080, 3105, 3108, 3120, 3121, 3124, 3129, 3174, 3200, 3205, 3545, 3682
Zero-point energy: 8.181 eV
Entropy at 298.15 K (vibrations below 60 cm^-1 counted as 60): 608.2 J/(mol K)
Rotational constants (GHz): 0.874, 0.135, 0.124

NCC[C@@H](O)C1CCC1, C7H15NO:

24
NCC[C@@H](O)C1CCC1
H -0.783 -3.340 -1.857
O 0.451 0.667 -1.240
C 0.451 0.809 1.191
C -1.133 -2.732 -1.026
H -1.841 -3.311 -0.434
H 1.276 0.091 1.229
H 1.045 1.418 -1.089
C -0.356 0.560 -0.079
H 2.819 1.972 0.406
C -0.987 -0.815 -0.066
H 1.412 2.383 2.302
C -0.071 -2.059 -0.128
N 1.970 2.496 0.236
H 0.173 2.934 1.181
H 2.226 3.473 0.228
H 0.195 -2.550 0.806
H 0.830 -1.828 -0.695
H -2.764 -1.202 -1.420
H -1.665 -0.886 0.788
C 0.995 2.226 1.303
H -1.163 1.307 -0.125
H -0.187 0.613 2.056
C -1.686 -1.325 -1.345
H -1.205 -0.902 -2.224
The tidewater goby was listed as a federally endangered species in 1994. This goby is a small, elongate, grey-brown fish roughly 2 inches in length. It is usually characterized by its large pectoral fins while the pelvic fins are joined below the chest forming an abdominal disc. Male tidewater gobies are nearly transparent and generally remain near the breeding burrows while female tidewater gobies develop darker colors.
This fish is native to California and can typically be found in coastal lagoons, estuaries, and marshes. Tidewater gobies live only in California, and historically ranged from the mouth of the Smith River to northern San Diego County. Though they are still found throughout their historic range, they are at fewer locations, having been extirpated from some sites as a result of drainage, water quality changes, introduced predators, and drought. Through human intervention, this important species may be able to recolonize lost habitat.
Life Cycle:
The tidewater goby typically lives for only 1 year. Reproduction occurs year-round, especially in warmer waters in the southern portion of the species’ range. As breeding commences, males will dig a vertical nesting burrow 10 to 20 centimeters deep in substrate. Female tidewater gobies lay 300 to 500 eggs, which adhere to the walls of the burrow. Male gobies remain in or near the burrows to guard the eggs until they hatch.
**Calculated isomers of C8H14O2 (isolated molecules, 298.15 K, ±0.8 kJ/mol)**

isomer	ΔH relative to the lowest isomer listed (kJ/mol)
C=C(CC)CO/C=C/OC	0.8
C=C(CC)CO/C=C\OC	0.0

-----

## Conformers of Cc1ccc([C@H]2CC[C@@H](C#N)C2)cc1 (calculated, gas phase, atoms numbered as in the SMILES, hydrogens last, ±0.004 eV)

| conformer | shape | relative energy (eV) |
| --- | --- | --- |
| 1 | C4-C5-C6-C7 -65° | 0.000 |
| 2 | C4-C5-C6-C7 116° | 0.001 |
| 3 | C4-C5-C6-C7 -59° | 0.018 |
| 4 | C4-C5-C6-C7 121° | 0.018 |
| 5 | C4-C5-C6-C7 -12° | 0.051 |

-----

**Bond strengths (calculated, isolated molecules, 298.15 K, some bonds left out, ±0.5 kcal/mol)**

CN(C)C1CCCC(S(C)(=O)=O)N1:

bond,radicals formed,bond dissociation enthalpy (kcal/mol)
C-N,[CH3] (methyl radical) + C[N]C1CCCC(S(C)(=O)=O)N1,78.2
C-N,C[N]C + CS(=O)(=O)C1CCC[CH]N1,75.1
C-S,CN(C)C1CCC[CH]N1 + C[S](=O)=O,66.3
C-S,CN(C)C1CCCC([S](=O)=O)N1 + [CH3] (methyl radical),65.2
C-H,[CH2]N(C)C1CCCC(S(C)(=O)=O)N1 + [H] (hydrogen atom),93.3
C-H,CN(C)[C]1CCCC(S(C)(=O)=O)N1 + [H] (hydrogen atom),91.7
C-H,CN(C)C1[CH]CCC(S(C)(=O)=O)N1 + [H] (hydrogen atom),100.3
C-H,CN(C)C1C[CH]CC(S(C)(=O)=O)N1 + [H] (hydrogen atom),99.7
C-H,CN(C)C1CC[CH]C(S(C)(=O)=O)N1 + [H] (hydrogen atom),99.1
C-H,CN(C)C1CCC[C](S(C)(=O)=O)N1 + [H] (hydrogen atom),87.4
C-H,[CH2]S(=O)(=O)C1CCCC(N(C)C)N1 + [H] (hydrogen atom),104.2
N-H,CN(C)C1CCCC(S(C)(=O)=O)[N]1 + [H] (hydrogen atom),96.2

FC1CN(S)CCO1:

bond,radicals formed,bond dissociation enthalpy (kcal/mol)
C-F,[F] (fluorine atom) + SN1C[CH]OCC1,117.3
N-S,FC1C[N]CCO1 + [SH] (sulfanyl radical),62.4
C-H,F[C]1CN(S)CCO1 + [H] (hydrogen atom),100.4
S-H,FC1CN([S])CCO1 + [H] (hydrogen atom),71.2
C-H,FC1CN(S)[CH]CO1 + [H] (hydrogen atom),94.7
C-H,FC1CN(S)C[CH]O1 + [H] (hydrogen atom),99.0

CC(C)C1CC(S)CCC1=O:

bond,radicals formed,bond dissociation enthalpy (kcal/mol)
C-C,[CH3] (methyl radical) + C[CH]C1CC(S)CCC1=O,87.6
C-C,C[CH]C (isopropyl radical) + O=C1[CH]CC(S)CC1,78.5
C-S,CC(C)C1C[CH]CCC1=O + [SH] (sulfanyl radical),74.4
C-H,[CH2]C(C)C1CC(S)CCC1=O + [H] (hydrogen atom),101.3
C-H,C[C](C)C1CC(S)CCC1=O + [H] (hydrogen atom),96.3
C-H,CC(C)[C]1CC(S)CCC1=O + [H] (hydrogen atom),88.3
C-H,CC(C)C1[CH]C(S)CCC1=O + [H] (hydrogen atom),97.5
C-H,CC(C)C1C[C](S)CCC1=O + [H] (hydrogen atom),93.6
S-H,CC(C)C1CC([S])CCC1=O + [H] (hydrogen atom),87.5
C-H,CC(C)C1CC(S)[CH]CC1=O + [H] (hydrogen atom),99.2
C-H,CC(C)C1CC(S)C[CH]C1=O + [H] (hydrogen atom),91.7

FC(F)(F)c1ccc(N2CCN=N2)cc1:

bond,radicals formed,bond dissociation enthalpy (kcal/mol)
C-F,[F] (fluorine atom) + F[C](F)c1ccc(N2CCN=N2)cc1,119.5
C-C,F[C](F)F + [c]1ccc(N2CCN=N2)cc1,111.9
C-N,FC(F)(F)c1cc[c]cc1 + C1CN=N[N]1,94.6
C-H,FC(F)(F)c1[c]cc(N2CCN=N2)cc1 + [H] (hydrogen atom),114.2
C-H,FC(F)(F)c1c[c]c(N2CCN=N2)cc1 + [H] (hydrogen atom),113.5
C-H,FC(F)(F)c1ccc(N2[CH]CN=N2)cc1 + [H] (hydrogen atom),90.3
C-H,FC(F)(F)c1ccc(N2C[CH]N=N2)cc1 + [H] (hydrogen atom),80.5

CC(OCOc1cnon1)C(F)(F)F:

bond,radicals formed,bond dissociation enthalpy (kcal/mol)
C-C,[CH3] (methyl radical) + FC(F)(F)[CH]OCOc1cnon1,91.2
C-O,C[CH]C(F)(F)F + [O]COc1cnon1,84.6
C-O,CC([O])C(F)(F)F + [CH2]Oc1cnon1,90.9
C-O,[CH2]OC(C)C(F)(F)F + [O]c1cnon1,74.2
C-O,CC(OC[O])C(F)(F)F + [c]1cnon1,105.6
C-C,C[CH]OCOc1cnon1 + F[C](F)F,95.4
C-F,CC(OCOc1cnon1)[C](F)F + [F] (fluorine atom),127.7
C-H,[CH2]C(OCOc1cnon1)C(F)(F)F + [H] (hydrogen atom),104.5
C-H,C[C](OCOc1cnon1)C(F)(F)F + [H] (hydrogen atom),99.3
C-H,CC(O[CH]Oc1cnon1)C(F)(F)F + [H] (hydrogen atom),100.8
(end of the data)
For more information on this adorable fish visit:
CA Red Legged Frog
Endangered Status:
The California red-legged frog is federally listed as a threatened species throughout its range in California.
This frog is the largest native frog in the western United States ranging from 1.75 to 5.25 inches from the tip of the snout to the vent. From above, the frog can appear brown, gray, olive, red, or orange, often with a pattern of dark flecks or spots. A cream, white, or orange stripe usually extends along the upper lip from beneath the eye to the rear of the jaw, not to be confused with the Pacific Treefrog which has a black stripe that often extends from its snout across its eye (much like a mask). The undersides are white, usually with patches of bright red or orange on the abdomen and hind legs.
The California red-legged frog has sustained a 70 percent reduction in its geographic range. In southern California, it has essentially disappeared from the Los Angeles area south to the Mexican border.
California red-legged frogs spend most of their lives in and near sheltered backwaters of ponds, marshes, springs, streams, and reservoirs. Deep pools with dense stands of overhanging willows and an intermixed fringe of cattails are considered optimal habitat.
Factors associated with declining populations include degradation and loss of its habitat through agriculture, urbanization, mining, overgrazing, recreation, timber harvesting, non-native plants, impoundments, water diversions, degraded water quality, use of pesticides, and introduced predators. Without human intervention this species is at risk of becoming endangered. Recovery objectives include restoring and creating habitat that will be protected and managed, surveying and monitoring populations and conducting research on the biology of and threats to the species and re-establishing populations of the species within its historic range.
For more information visit:
Western Pond Turtle
Endangered Status:
The western pond turtle is a small to medium-sized turtle endemic to the western coast of the US and Mexico. In CA, this speces of turtle is listed as a species of special concern, meaning without intervention this species is at risk of becoming threatened due to declining population numbers.
The shell of this turtle is usually dark brown or dull olive while the plastron (or underbelly) is yellowish, sometimes with dark blotches in the center. The straight carapace length (length of the shell) is 4.5–8.5 in.
The western pond turtle originally ranged from northern Baja California, Mexico, north to the Puget Sound region of Washington but unfortunately it has lost much of its habitat in Washington (where it is considered endangered) and Oregon (where it is considered sensitive or critical). The western pond turtle occurs in both permanent and intermittent waters, including marshes, streams, rivers, ponds, and lakes. It favors habitats with large numbers of emergent logs or boulders, where individuals aggregate to bask. They also bask on top of aquatic vegetation.
In addition to its aquatic habitat, terrestrial habitat is also extremely important for the western pond turtle. Since many intermittent ponds can dry up during summer and fall months along the west coast, especially during times of drought, the western pond turtle can spend upwards of 200 days out of water.
Because of its hard shell, the western pond turtle is generally well protected however, several predators do threaten this species. Raccoons, otters, ospreys, and coyotes are the biggest natural threat to this turtle, and hatchlings have the additional threats of weasels, bullfrogs, non-native crayfish, and large fish. This species is also threatened by humankind with the removal of ponds, wetlands, and contamination of other water sources. This species is vulnerable and at risk of becoming extinct without the continuing efforts of reintroducing this turtle to its native range.
For more informaiton visit:
New Zealand Mudsnails
New Zealand Mudsnails can be as small as a grain of sand or up to 1/8 inch. They are typically brown or black.
WARNING! New Zealand Mudsnails Threaten Native Wildlife
The water that runs through Topanga Creek is the lifeline which fuels the whole ecosystem of our home town, and we are incredibly lucky because it houses so many beautiful native creatures, such as the endangered Southern Steelhead Trout, Arroyo Chub, Western Pond Turtles, Pacific Tree Frog, California Newt, Arboreal Salamander, Western Toad and more. A large part of why this is possible is that we have fewer invasive species living here than have moved into adjacent watersheds throughout Southern California. Unfortunately, after keeping them at bay for nearly 10 years after they were found in nearby waterbodies, the presence of New Zealand Mudsnails in Topanga Creek was confirmed during the summer of 2016. At this time they appear to be blooming in only one segment of the creek about halfway between the bridge and the ocean.
These snails are so tiny that it is very difficult to see them on the soles of boots, on wetsuits or in the cracks in a bicycle tire tread. One snail can reproduce asexually, rapidly infecting a pristine watershed.
What does this mean for the community of Topanga?
We need to take care when we are hiking, swimming, riding, biking and working in the Santa Monica Mountains. When feasible, stay off creek banks and creeks. Do not go from one watershed to the next in one day.
After visiting creeks, go home and remove and scrub all your gear. Dry everything completely for 48 hours. If possible, put any gear that had direct contact with the substrate of the creek in a freezer for a minimum of 4 hours. Otherwise, put clothes, bathing suits and wetsuits in the dryer. Freezing, hot water, or drying treatments are recommended over chemical treatments because they are usually less expensive, more environmentally sound, and possibly less destructive to gear. However, most physical methods require longer treatment times and often cannot be performed in the field.
Keep Topanga beautiful, be sure you are clean of snails before you play in the creek.
Red Swamp Crayfish
Have you seen this creature in your local streams and ponds? The red swamp crayfish (Procambarus clarki) is a predator and scavenger with potentially devastating impacts on native amphibian, fish, and invertebrate populations. Like many introduced animals, the red swamp crayfish has no local predators to keep them in check, allowing them to proliferate. Recent studies conducted in the Santa Monica Mountains have linked crayfish to the decline of some of our local amphibians such as the California coastal range newt. Once introduced into our aquatic habitats, red swamp crayfish are very difficult to eradicate. Crayfish are able to burrow down three feet into the mud when water levels are low and are capable of moving on land to find nearby pools. Crayfish are excellent parents, caring for the eggs and young until they have grown to a sufficient size to venture out on their own. It takes less than one year for a crayfish to reach full reproductive maturity. How do these lobster-like creatures make it into our lakes and streams? Unfortunately, we introduce them. Crayfish are popular bait for bass fishermen. They are sold in many fish and tackle shops and are stocked in local lakes as a food source for game fish like large mouth bass and bluegill. However, the problem is not just the local fisherman. The way we live also provides habitat for these creatures. A naturally dry creek is not ideal habitat for a crayfish. By over-watering our lawns and hosing down our streets, we provide the excess flows that crayfish need to survive. Do you have water flowing through your nearby creeks? If you do, crayfish may already be there. Crayfish can be so prolific that you may find fifty of them sitting at the bottom of a deep pool.
The invasive crayfish is just one example of our potential impact on local creeks and streams. Introducing anything into an environment that does not belong there, including pet goldfish and turtles, excess water, pesticides and fertilizers, effects the local plant and animal species that live there.